Advanced CSS help needed with dropdown problem in IE 6 & 7

Advanced CSS help needed with dropdown problem in IE 6 & 7

am 01.02.2008 17:54:30 von poundcommapound


I'm working on a site that uses dropdown menus, and I'm having some
trouble in IE. When you mouse over a menu header, the dropdown comes
down as expected. However, as you move down the dropdown to select an
item, the dropdown disappears as soon as the mouse hits the next
element down (in my case, an h3). If I move the h3 down further, more
of the dropdown is accessible, but that's not an option. Of course, FF
and Safari display properly.

Also worth noting is that if I set the dropdowns to be always visible,
the problem doesn't happen - I can go up and down the menu without any
problem - it only happens when the menu is set to disappear when it's
hover condition is no longer met.

There's a lot of code involved with this thing, so I didn't include it
here. It'll probably be easier to firebug it or just look at the code.

Anyone that could help would be my hero (and a genius, probably).

Here's the page link:

Re: Advanced CSS help needed with dropdown problem in IE 6 & 7

am 01.02.2008 18:22:46 von a.nony.mous wrote:

> I'm working on a site that uses dropdown menus, and I'm having some
> trouble in IE. When you mouse over a menu header, the dropdown comes
> down as expected. However, as you move down the dropdown to select an
> item, the dropdown disappears as soon as the mouse hits the next
> element down (in my case, an h3). If I move the h3 down further, more
> of the dropdown is accessible, but that's not an option. Of course,
> FF and Safari display properly.

What happens if you remove the IE-specific style sheets?

> Also worth noting is that if I set the dropdowns to be always
> visible, the problem doesn't happen - I can go up and down the menu
> without any problem - it only happens when the menu is set to
> disappear when it's hover condition is no longer met.
> There's a lot of code involved with this thing, so I didn't include
> it here. It'll probably be easier to firebug it or just look at the
> code.
> Anyone that could help would be my hero (and a genius, probably).
> Thanks!
> Here's the page link:

The validator says you have a missing on
"Line 122, Column 4: end tag for "ul" which is not finished ."

=====
## Electron affinities of radicals (computed, gas phase, 298.15 K, from a machine-learned potential, ±0.7 kcal/mol)

| radical | anion | electron affinity (kcal/mol) |
| --- | --- | --- |
| COC([CH]C(N)=O)(OC)c1ccc([N+](=O)[O-])cc1 | COC([CH-]C(N)=O)(OC)c1ccc([N+](=O)[O-])cc1 | 55.2 |
| COC(CC([NH])=O)(OC)c1ccc([N+](=O)[O-])cc1 | COC(CC([NH-])=O)(OC)c1ccc([N+](=O)[O-])cc1 | 76.5 |
| COC(CC1CC1)(OC)C([NH])=O | COC(CC1CC1)(OC)C([NH-])=O | 70.0 |

* * *

Vibrations, computed (gas phase, harmonic)

Oc1onnc1/N=C\[C@H]1CCCSCC1, C9H13N3O2S:

Frequencies (harmonic, cm-1): 32, 43, 61, 104, 124, 146, 174, 228, 252, 275, 282, 297, 306, 349, 393, 464, 489, 526, 565, 579, 642, 650, 660, 701, 714, 751, 765, 792, 831, 863, 879, 926, 954, 959, 993, 1040, 1058, 1096, 1099, 1136, 1155, 1192, 1202, 1229, 1242, 1258, 1277, 1312, 1323, 1331, 1338, 1348, 1372, 1391, 1408, 1437, 1465, 1467, 1478, 1487, 1491, 1505, 1541, 1629, 1692, 3014, 3035, 3038, 3045, 3051, 3054, 3068, 3077, 3089, 3102, 3107, 3111, 3712
Zero-point energy: 588 kJ/mol
Entropy at 298.15 K (vibrations below 60 cm^-1 counted as 60): 496.6 J/(mol K)
Rotational constants (GHz): 1.392, 0.248, 0.225

Oc1scc(C(F)F)c1Oc1ncncc1OC(F)(F)F, C10H5F5N2O3S:

Frequencies (harmonic, cm-1): 13, 28, 37, 56, 61, 77, 100, 136, 160, 172, 186, 216, 270, 293, 319, 330, 358, 386, 422, 424, 470, 477, 522, 532, 565, 570, 597, 620, 630, 649, 666, 688, 719, 732, 744, 786, 797, 834, 885, 900, 937, 946, 962, 991, 1050, 1099, 1157, 1160, 1199, 1222, 1226, 1246, 1258, 1279, 1310, 1325, 1366, 1381, 1396, 1429, 1449, 1487, 1517, 1562, 1618, 1636, 1640, 3104, 3207, 3222, 3266, 3479
Zero-point energy: 410 kJ/mol
Entropy at 298.15 K (vibrations below 60 cm^-1 counted as 60): 577.0 J/(mol K)
Rotational constants (GHz): 0.429, 0.192, 0.145

Oc1scc(OC[C@H]2CCS[C@H]3CCNC[C@H]23)c1F, C13H18FNO2S2:

Frequencies (harmonic, cm-1): 21, 24, 39, 61, 102, 110, 142, 174, 181, 226, 251, 253, 255, 278, 282, 309, 317, 339, 355, 374, 391, 441, 466, 491, 508, 512, 526, 563, 596, 643, 652, 687, 691, 730, 757, 807, 833, 845, 888, 894, 911, 937, 945, 956, 985, 1001, 1017, 1048, 1062, 1081, 1093, 1112, 1142, 1155, 1157, 1177, 1183, 1195, 1206, 1232, 1237, 1253, 1257, 1278, 1291, 1317, 1320, 1349, 1358, 1365, 1372, 1375, 1380, 1390, 1395, 1406, 1425, 1482, 1486, 1494, 1497, 1498, 1500, 1504, 1520, 1574, 1674, 2980, 3002, 3014, 3019, 3026, 3027, 3030, 3048, 3050, 3054, 3077, 3078, 3093, 3096, 3110, 3274, 3507, 3811
Zero-point energy: 795 kJ/mol
Entropy at 298.15 K (vibrations below 60 cm^-1 counted as 60): 572.3 J/(mol K)
Rotational constants (GHz): 0.689, 0.125, 0.117

Oc1scc(OC[C@H]2CCS[C@H]3CCNC[C@@H]23)c1F, C13H18FNO2S2:

Frequencies (harmonic, cm-1): 20, 26, 48, 92, 106, 135, 159, 179, 210, 248, 254, 258, 279, 290, 297, 303, 310, 330, 360, 371, 426, 432, 488, 500, 512, 522, 532, 582, 634, 653, 686, 699, 718, 723, 745, 784, 798, 854, 863, 886, 920, 931, 937, 943, 956, 987, 1008, 1019, 1046, 1056, 1093, 1121, 1131, 1155, 1156, 1167, 1188, 1202, 1208, 1247, 1254, 1258, 1272, 1287, 1307, 1323, 1327, 1349, 1358, 1366, 1373, 1377, 1387, 1394, 1398, 1415, 1425, 1476, 1481, 1483, 1489, 1497, 1498, 1504, 1539, 1574, 1674, 2990, 3006, 3009, 3015, 3018, 3020, 3027, 3046, 3054, 3066, 3067, 3075, 3087, 3123, 3126, 3274, 3539, 3811
Zero-point energy: 797 kJ/mol
Entropy at 298.15 K (vibrations below 60 cm^-1 counted as 60): 558.7 J/(mol K)
Rotational constants (GHz): 0.561, 0.192, 0.186

Oc1scc(OC[C@H]2CCS[C@@H]3CCNC[C@H]23)c1F, C13H18FNO2S2:
=====
The piece goes on here.

There are also several CSS errors listed by that validator. It also
appears to be overly complex, making a quick troubleshoot quite

Or maybe it has something to do with all the negative pixel margins all
throughout your CSS.

Before you go much further, I feel you should fix the page so it is
legible. I have to press Ctrl-Plus twice in order to read it.

body { ...
font-size: 50%;
... and
font-size: 62.5%;

Please see this page:

You have no background color assigned to body.

-Friends don't let friends drive Vista

Re: Advanced CSS help needed with dropdown problem in IE 6 & 7

am 01.02.2008 19:10:42 von Bergamot wrote:


body {
font-size: 62.5%;
#content p {
font-size: 1.3em;

You *MUST NOT* do this! If you're going to set type size to something
smaller than 100%, for the love of &deity; don't do it this stupid way.

Have some consideration for your users, please. Those of us who set a
minimum font size in our browsers will appreciate it.


Re: Advanced CSS help needed with dropdown problem in IE 6 & 7

am 01.02.2008 21:02:55 von Neredbojias

Well bust mah britches and call me cheeky, on Fri, 01 Feb 2008 16:54:30
GMT scribed:

> Hi,
> I'm working on a site that uses dropdown menus, and I'm having some
> trouble in IE. When you mouse over a menu header, the dropdown comes
> down as expected. However, as you move down the dropdown to select an
> item, the dropdown disappears as soon as the mouse hits the next
> element down (in my case, an h3). If I move the h3 down further, more
> of the dropdown is accessible, but that's not an option. Of course, FF
> and Safari display properly.
> Here's the page link:

Don't see the problem. Did you mean ie6?

Riches are their own reward.